Editor’s note: This article was initially published in The Daily Gazette, Swarthmore’s online, daily newspaper founded in Fall 1996. As of Fall 2018, the DG has merged with The Phoenix. See the about page to read more about the DG.
Pasted in at this point: calculated results
**Tautomers, computed (isolated molecules, 298.15 K, from a machine-learned potential, ±0.7 kcal/mol)**

tautomer A: tautomer B; ΔH (A to B) (kcal/mol); ΔG (A to B) (kcal/mol); B at equilibrium (%)
CC(=O)Oc1cc2cccc([N+](=O)[O-])c2[nH]1: CC(=O)OC1=CC2=CC=CC([N+](=O)[O-])C2=N1; 39.5; 38.6; <1
CC(=O)Oc1cc2cccc([N+](=O)[O-])c2[nH]1: C=C(O)OC1=CC2=CC=CC([N+](=O)[O-])C2=N1; 63.3; 63.2; <1

-----

Electron affinities of radicals, calculated (isolated molecules, 298.15 K, machine-learned potential, ±0.03 eV)

radical: anion; electron affinity (eV)
- COC(=O)[C](C(=O)O)c1nncc(NO)c1N: COC(=O)[C-](C(=O)O)c1nncc(NO)c1N; 3.258
- COC(=O)C(C([O])=O)c1nncc(NO)c1N: COC(=O)C(C(=O)[O-])c1nncc(NO)c1N; 4.294
- COC(=O)C(C(=O)O)c1nncc([N]O)c1N: COC(=O)C(C(=O)O)c1nncc([N-]O)c1N; 2.780
- COC(=O)C(C(=O)O)c1nncc(N[O])c1N: COC(=O)C(C(=O)O)c1nncc(N[O-])c1N; 2.330
- COC(=O)C(C(=O)O)c1nncc(NO)c1[NH]: COC(=O)C(C(=O)O)c1nncc(NO)c1[NH-]; 3.178
- COC(=O)C(C(=O)c1ncnc2cnccc12)S([NH])(=O)=O: COC(=O)C(C(=O)c1ncnc2cnccc12)S([NH-])(=O)=O; 4.029
- COC(=O)[C](C(C)=O)C(=O)N(c1cc2ncccc2cn1)C(F)F: COC(=O)[C-](C(C)=O)C(=O)N(c1cc2ncccc2cn1)C(F)F; 3.228
- [CH2]C(=O)C(C(=O)OC)C(=O)N(c1cc2ncccc2cn1)C(F)F: [CH2-]C(=O)C(C(=O)OC)C(=O)N(c1cc2ncccc2cn1)C(F)F; 2.619
- COC(=O)[C](C(C)=O)C(Oc1cccnn1)C(=O)O: COC(=O)[C-](C(C)=O)C(Oc1cccnn1)C(=O)O; 3.638
- COC(=O)C([C](Oc1cccnn1)C(=O)O)C(C)=O: COC(=O)C(C(C)=O)[C-](Oc1cccnn1)C(=O)O; 2.324
- COC(=O)C(C(C)=O)C(Oc1cccnn1)C([O])=O: COC(=O)C(C(C)=O)C(Oc1cccnn1)C(=O)[O-]; 4.233
- COC(=O)[C](C(C)=O)c1cc(Oc2nnon2)cc(N)c1F: COC(=O)[C-](C(C)=O)c1cc(Oc2nnon2)cc(N)c1F; 3.109
- [CH2]C(=O)C(C(=O)OC)c1cc(Oc2nnon2)cc(N)c1F: [CH2-]C(=O)C(C(=O)OC)c1cc(Oc2nnon2)cc(N)c1F; 2.603
- COC(=O)C(C(C)=O)c1cc(Oc2nnon2)cc([NH])c1F: COC(=O)C(C(C)=O)c1cc(Oc2nnon2)cc([NH-])c1F; 2.655
- COC(=O)[C](C(O)CO)N(C(=O)c1nn[nH]n1)c1cnon1: COC(=O)[C-](C(O)CO)N(C(=O)c1nn[nH]n1)c1cnon1; 2.986
- COC(=O)C(C([O])CO)N(C(=O)c1nn[nH]n1)c1cnon1: COC(=O)C(C([O-])CO)N(C(=O)c1nn[nH]n1)c1cnon1; 3.165
- COC(=O)C(C(O)C[O])N(C(=O)c1nn[nH]n1)c1cnon1: COC(=O)C(C(O)C[O-])N(C(=O)c1nn[nH]n1)c1cnon1; 3.131
- COC(=O)C(C(O)CO)N(C(=O)C1=N[N]N=N1)c1cnon1: COC(=O)C(C(O)CO)N(C(=O)c1nn[n-]n1)c1cnon1; 5.151

Last week, a student living in Worth received an official-looking notice demanding he stop sharing episodes from the hit TV show, “Heroes.” The letter was one of several thousand similar letters Swarthmore College received from companies across the world.
Generally, if a student immediately removes the files and doesn’t re-offend, takedown notices are harmless. In the past year, however, the Recording Industry Association of America [RIAA] has upped the ante. In the last eight months, the Association has sent out seven waves of letters to hundreds of colleges and universities across the country. Each letter threatens that the RIAA will initiate a lawsuit that could result in hundreds of thousands of dollars of damages unless the student settles immediately for a flat sum of $3,000.
The most recent wave of letters was sent to fifty-eight colleges. Two letters arrived at 500 College Avenue, Swarthmore, PA.
Students do not receive letters directly from the RIAA. Because the RIAA is only able to trace IP addresses back to a college, until recently letters would only reach specific students if the RIAA produced a subpoena compelling the college or university to reveal which user had been utilizing the IP address at the time of infringement. In the most recent letters, however, the RIAA bypassed the process of seeking subpoenas and instead asked school administrators to forward the letters to students.
Files & Links
Pre-Litigation letter
Swat Case Information
(a data listing from elsewhere)
+++
## Bond lengths and angles, calculated (gas phase, atoms numbered as in the SMILES, hydrogens last)

### COc1cccc(C(=O)OCCO)c1

| bond | length (Å) |
| --- | --- |
| C1-O2 | 1.416 |
| O2-C3 | 1.356 |
| C3:C4 | 1.399 |
| C4:C5 | 1.384 |
| C5:C6 | 1.393 |
| C6:C7 | 1.389 |
| C7-C8 | 1.485 |
| C8=O9 | 1.213 |
| C8-O10 | 1.334 |
| O10-C11 | 1.445 |
| C11-C12 | 1.519 |
| C12-O13 | 1.408 |
| C7:C14 | 1.398 |
| C14:C3 | 1.388 |
| C1-H15 | 1.091 |
| C1-H16 | 1.084 |
| C1-H17 | 1.091 |
| C4-H18 | 1.080 |
| C5-H19 | 1.081 |
| C6-H20 | 1.078 |
| C11-H21 | 1.089 |
| C11-H22 | 1.086 |
| C12-H23 | 1.096 |
| C12-H24 | 1.090 |
| O13-H25 | 0.965 |
| C14-H26 | 1.078 |

| angle | value (degrees) |
| --- | --- |
| C1-O2-C3 | 116.7 |
| O2-C3-C4 | 115.8 |
| O2-C3-C14 | 124.3 |
| C4-C3-C14 | 119.9 |
| C3-C4-C5 | 120.1 |
| C4-C5-C6 | 120.6 |
| C5-C6-C7 | 118.9 |
| C6-C7-C8 | 122.0 |
| C6-C7-C14 | 121.1 |
| C8-C7-C14 | 116.9 |
| C7-C8-O9 | 123.5 |
| C7-C8-O10 | 112.9 |
| O9-C8-O10 | 123.6 |
| C8-O10-C11 | 117.0 |

### C[C@@H]1N[C@@H](/C=C(\CCO)[C@H]2CCCCCCS2)S[C@@H]1CCO

| bond | length (Å) |
| --- | --- |
| C1-C2 | 1.517 |
| C2-N3 | 1.469 |
| N3-C4 | 1.475 |
| C4-C5 | 1.494 |
| C5=C6 | 1.341 |
| C6-C7 | 1.510 |
| C7-C8 | 1.520 |
| C8-O9 | 1.421 |
| C6-C10 | 1.509 |
| C10-C11 | 1.529 |
| C11-C12 | 1.525 |
| C12-C13 | 1.528 |
| C13-C14 | 1.538 |
| C14-C15 | 1.527 |
| C15-C16 | 1.524 |
| C16-S17 | 1.817 |
| C4-S18 | 1.836 |
| S18-C19 | 1.823 |
| C19-C20 | 1.533 |
| C20-C21 | 1.523 |
| C21-O22 | 1.413 |
| C19-C2 | 1.529 |
| S17-C10 | 1.837 |
| C1-H23 | 1.090 |
| C1-H24 | 1.090 |
| C1-H25 | 1.088 |
| C2-H26 | 1.097 |
| N3-H27 | 1.014 |
| C4-H28 | 1.088 |
| C5-H29 | 1.086 |
| C7-H30 | 1.089 |
| C7-H31 | 1.091 |
| C8-H32 | 1.094 |
| C8-H33 | 1.092 |
| O9-H34 | 0.958 |
| C10-H35 | 1.093 |
| C11-H36 | 1.093 |
| C11-H37 | 1.091 |
| C12-H38 | 1.093 |
| C12-H39 | 1.093 |
| C13-H40 | 1.091 |
| C13-H41 | 1.089 |
| C14-H42 | 1.091 |
| C14-H43 | 1.094 |
| C15-H44 | 1.094 |
| C15-H45 | 1.093 |
| C16-H46 | 1.090 |
| C16-H47 | 1.089 |
| C19-H48 | 1.091 |
| C20-H49 | 1.093 |
| C20-H50 | 1.093 |
| C21-H51 | 1.095 |
| C21-H52 | 1.089 |
| O22-H53 | 0.973 |

| angle | value (degrees) |
| --- | --- |
| C1-C2-N3 | 110.7 |
| C1-C2-C19 | 115.4 |
| N3-C2-C19 | 104.9 |
| C2-N3-C4 | 110.5 |
| N3-C4-C5 | 113.1 |
| N3-C4-S18 | 105.1 |
| C5-C4-S18 | 110.7 |
| C4-C5-C6 | 125.5 |
| C5-C6-C7 | 123.0 |
| C5-C6-C10 | 119.0 |
| C7-C6-C10 | 118.0 |
| C6-C7-C8 | 112.9 |
| C7-C8-O9 | 106.9 |
| C6-C10-C11 | 111.9 |

### C[C@@H]1N[C@H](/C=C(/CCO)[C@@H]2CCCCCCS2)S[C@@H]1CCO

| bond | length (Å) |
| --- | --- |
| C1-C2 | 1.517 |
| C2-N3 | 1.455 |
| N3-C4 | 1.452 |
| C4-C5 | 1.506 |
| C5=C6 | 1.338 |
| C6-C7 | 1.512 |
| C7-C8 | 1.520 |
| C8-O9 | 1.416 |
| C6-C10 | 1.508 |
| C10-C11 | 1.549 |
| C11-C12 | 1.535 |
| C12-C13 | 1.532 |
| C13-C14 | 1.528 |
| C14-C15 | 1.533 |
| C15-C16 | 1.527 |
| C16-S17 | 1.814 |
| C4-S18 | 1.872 |
| S18-C19 | 1.814 |
| C19-C20 | 1.539 |
| C20-C21 | 1.519 |
| C21-O22 | 1.435 |
| C19-C2 | 1.545 |
| S17-C10 | 1.831 |
| C1-H23 | 1.090 |
| C1-H24 | 1.089 |
| C1-H25 | 1.088 |
| C2-H26 | 1.093 |
| N3-H27 | 1.015 |
| C4-H28 | 1.091 |
| C5-H29 | 1.083 |
| C7-H30 | 1.092 |
| C7-H31 | 1.094 |
| C8-H32 | 1.089 |
| C8-H33 | 1.094 |
| O9-H34 | 0.964 |
| C10-H35 | 1.088 |
| C11-H36 | 1.092 |
| C11-H37 | 1.093 |
| C12-H38 | 1.092 |
| C12-H39 | 1.092 |
| C13-H40 | 1.093 |
| C13-H41 | 1.094 |
| C14-H42 | 1.091 |
| C14-H43 | 1.091 |
| C15-H44 | 1.090 |
| C15-H45 | 1.092 |
| C16-H46 | 1.091 |
+++
Pre-Litigation Settlement
Amendment No. 2328
EFF Guide
An online technology journal, Ars Technica, described the letters as an “effort to … [make] an end-run around the judicial system.” Influential Harvard professor Charles Nesson agreed. He condemned the letters for distorting the Harvard’s educational mission by imposing “financial and non-monetary costs.” These non-monetary costs include “compromised student privacy, limited access to genuine educational resources, and restricted opportunities for new creative expression.”
The pre-litigation settlement letter sent to Swarthmore is available here [PDF]. MIT’s The Tech has made a pre-litigation settlement agreement available here [PDF].
Pasted in at this point: a table of results
/*
# Computed bonds broken and formed (isolated molecules, 298.15 K, bond dissociation enthalpies in kcal/mol, ±0.5 kcal/mol)

C=Cc1cn[nH]c1NCC + hydrogen sulfide, S -> methanethiol, CS + C=Cc1cn[nH]c1NC: ΔH 6.5 kcal/mol
  broken: C-C in C=Cc1cn[nH]c1NCC 82.3, S-H in hydrogen sulfide, S 90.9
  formed: C-S in methanethiol, CS 74.4, C-H in C=Cc1cn[nH]c1NC 92.3
*/
Back to the page.
No school would dispute that file-sharing is often illegal, nor would a school argue copyright-holders do not have a legal right to pursue pirates. However, schools must choose how they will respond to the RIAA when it attempts to enlist them to help enforce their copyrights.
The University of Michigan, Haverford College, and Williams College have decided to forward the letters to their students. The University of Nebraska-Lincoln is asking the RIAA to reimburse the school for processing complaints. The University of Arkansas’ network administrators have gone so far as to decide to ban all peer-to-peer file transfers, not just illegal sharing.
Meanwhile, the state universities of Kansas, Wisconsin, Oregon, and New Mexico have flatly refused to forward pre-litigation letters to students. University of Oregon’s General Counsel, Randy Geller, explained his school’s stance to the Oregon Daily Emerald saying, “It’s our policy not to send those letters along because we are neither the agent of the RIAA nor of any students.”
Refusal to forward the letters can elicit a response from the RIAA. When The College of William and Mary refused to reveal the identity of seven students, the RIAA filed suit. In early July, the RIAA lost the case. A federal judge prohibited the recording industry from filing John Doe lawsuits based only on IP addresses. Still, students are not necessarily safe just because their school refuses to forward the letters. The RIAA has the option to ask a judge for a subpoena in order to force an internet service provider (or a school) to supply all available information so the RIAA can track the user.
While many schools, including Swarthmore College, have the ability to link IP addresses to unique MAC addresses, it is not clear whether the information a school can be forced to provide will, in fact, allow the RIAA to pinpoint a specific user. “It is almost impossible to match an identity to an IP address and time-stamp without significant doubt,” explained Eric Astor ’09, President of FreeCulture, a copyright-freedom advocacy group.
ITS Director Judy Downing unequivocally told the Gazette that “the College never reveals a student name unless the College is presented with a subpoena.” She was advised by the College’s attorney to forward the pre-litigation notices to students, but to do so without revealing their identity to the RIAA. “We try to let students know they are in trouble,” she explained. One letter was sent to a member of the class of ’07 (a recent graduate) and another to a member of the class of ’08 (a current senior).
If students decide to settle, Swarthmore will not receive any further communication from the RIAA. However, the recent graduate apparently opted not to settle as the College was served with a subpoena and required to identify the student. This has Downing worried. The RIAA’s letter warned that the minimum damages under the law are $750 per song, and the RIAA noted the student has shared 458 audio files over LimeWire. This suggests that the RIAA may be seeking damages of $343,500 or more. And this figure could be on the low-end for many Swarthmore students. In a brief survey, the Gazette found students with collections ranging from 1,041 to 15,000 songs (though these files could be entirely legal).
“Three thousand dollars is a lot of money,” Downing said, referring to the settlement demand. “But court cases can really get people in trouble.”
When asked what steps the College is taking to address file-sharing, Downing focused on education. During orientation, all members of the class of ’11 were warned about these suits and about the dangers of peer-to-peer file-sharing. Furthermore, file-sharing took on a more important role during training for ITS student-employees. An hour-long training session was devoted to the subject.
It is notable that Swarthmore, unlike many other colleges, has not opted to ban peer-to-peer file sharing altogether. Swarthmore has ruled out the option of banning such programs. Glenn Stuaffer, the Associate Director of Enterprise Services, explained that file-sharing networks provide a forum where “a lot of open source distribution happens” and he emphasized that preserving this system is important for the College.
The school has also opted not to enact more rigorous punishments. Whereas Williams College, for example, will automatically remove a user from their network for a week after that student receives a first warning, Swarthmore initiates internal punishment only when students repeatedly receive take-down notices or pre-litigation letters. After two offenses, the student is referred to the Deans. Only a third offense will lead Swarthmore to remove network access.
It isn’t clear how much longer schools will have the freedom to establish their own policies in regard to file-sharing. In late July, Senate Majority Leader Harry Reid announced an amendment to the High Education Act designed to combat what he described as “campus-based digital theft.” [Amendment No. 2328]
Reid’s plan would have required schools to “provide evidence … that the institution has developed a plan for implementing a technology-based deterrent to prevent the illegal downloading.” His plan has worried many school administrators as the provision, had it gone through, would have forced the imposition of ineffective and restrictive software systems. In particular, it is not clear that there are any current technologies that can effectively differentiate between illegal and legal peer-to-peer file sharing. While this amendment never left committee, its existence strongly reflects the legislative goals of the RIAA. Similar laws may soon return to the legislative calendar.
ITS doesn’t have much advice for students, apart from simply suggesting that students not share files. Stauffer warned that the files that receive the most warnings are “music, movies, television, and games,” in that order. Public networks are especially vulnerable, as anytime a computer connects outside of Swarthmore College, its IP address may be visible to the rest of the world.
If you have already received a letter, contact a lawyer. The Electronic Freedom Foundation also publishes a guide with more details about file-sharing and this guide contains information that will help you respond to pre-litigation letters.
A copy of the correspondence between the RIAA and Swarthmore College is available here [PDF].
wow, what does this mean in the long term ?